The truth about dad's role in the delivery room

Dad's need to follow their partner's lead in the delivery room.
Dad's need to follow their partner's lead in the delivery room. Photo: Getty Images

And now we're a family of five.

Our third child, Mabel, has arrived. Our plans for a natural and non-medicated birth made me anxious about my upcoming amplified role in the delivery room, saying "I just hope I don't let her down on the big day, when she needs my physical and emotional support the most."

Well the reviews are in, and apparently I did okay. A pillar of strength, my wife says. But she was the superstar in this scenario, with baby Mabel coming in a strong second. My cameo performance was much less crucial than those of the amazing midwife and nurses, an empowering team of women who are now my personal heroes.

Having now witnessed a natural birth up close, I'm more amazed than ever at the strength of women in general and my wife in particular. I learned a lot during the process, so here are a few tips for fathers-to-be about what to expect and how to behave during a natural delivery (or any birth for that matter):

  • Do what your wife says. Imagine every pet peeve she has about you. Now, resolve them all in her favour, for one or two days at least
  • Be patient, and don't Google worst-case scenarios like having to unexpectedly deliver the baby at home or in the car. It will only freak you out.
  • Make sure your health care provider is really on board with a natural birth and not just telling you what you want to hear. Ask around, particularly at a natural birthing class -they will know.
  • Don't scroll through your wife's iPhone photos while she's labouring at home. But if you do and happen to see a shot of the bloody show (the passage of a small amount of blood or blood-tinged mucus near the end of pregnancy) she took in case the midwife or doctor wanted to see it, don't react with obvious revulsion. It doesn't help your wife's confidence in your fitness for the big day one bit.
  • Trust your wife's instincts about when to go to the hospital or birthing centre. This was hard for me. When labouring at home didn't move along as quickly as I'd convinced myself it would, I wanted us to be safely checked in with midwives and doctors nearby. But my wife was right; her sense of timing was impeccable. Mabel was born five hours or so after we were admitted.
  • Retain your sense of humour and sense of intimacy. This will be one of the most amazing things you and the mother will ever share. Stay in the moment and enjoy it.
  • Be prepared: There may be a lot of blood. Maybe I didn't notice it as much with the first two medicated births, or maybe the details are more vivid when you're more engaged and present as a dad in the process.
  • Take off your wedding ring. My wife gripped my left hand with nearly superhuman strength. I still have marks where the ring dug into my skin.
  • If you're even semi-sensitive to your wife being short with you, toughen up for the birth. Elaina gave me a quick and dismissive "No, no" whenever my meant-to-be-encouraging mantras rang on deaf ears. "Let it go" made her think of Frozen, and "Trust your body; it knows what to do" sounded creepy, she told me later.

+++
Relaxed crystal structures (calculated, ±3 kJ/mol per atom)

### Na2AgNbF6
Space group C2 (No. 5), 20 atoms in the conventional cell
Cell: a = 6.732 Å, b = 8.672 Å, c = 5.973 Å, β = 116.95 °
Na ×2 at 0.0000 0.7947 0.0000
Na ×2 at 0.0000 0.2005 0.0000
Nb ×2 at 0.0000 0.9954 0.5000
Ag ×2 at 0.0000 0.5759 0.5000
F ×4 at 0.3045 0.6530 0.2418
F ×4 at 0.1758 0.8178 0.7418
F ×4 at 0.3415 0.4962 0.7395
Volume 155.4 Å³ per formula unit, formation energy −2453 kJ/mol

---

### CuP3NO9
Space group Pbcm (No. 57), 56 atoms in the conventional cell
Cell: a = 4.908 Å, b = 11.670 Å, c = 12.750 Å
Cu ×4 at 0.0000 0.5000 0.0000
P ×4 at 0.7620 0.2500 0.0000
P ×8 at 0.4912 0.4193 0.1316
N ×4 at 0.1465 0.1923 0.2500
O ×4 at 0.5673 0.3996 0.2500
O ×8 at 0.5599 0.2957 0.0871
O ×8 at 0.9174 0.1531 0.0462
O ×8 at 0.1921 0.4396 0.1231
O ×8 at 0.6751 0.5082 0.0862
Volume 182.5 Å³ per formula unit, formation energy −2030 kJ/mol

---

### VOF3
Space group Pc (No. 7), 20 atoms in the conventional cell
Cell: a = 4.823 Å, b = 5.688 Å, c = 9.662 Å, β = 108.70 °
V ×2 at 0.4420 0.4996 0.2219
V ×2 at 0.9347 0.9559 0.4668
O ×2 at 0.2647 0.7127 0.1341
O ×2 at 0.7503 0.7425 0.3770
F ×2 at 0.7440 0.5151 0.6609
F ×2 at 0.2403 0.2507 0.1208
F ×2 at 0.8172 0.9966 0.6168
F ×2 at 0.2364 0.0156 0.9076
F ×2 at 0.7487 0.2025 0.3715
F ×2 at 0.3218 0.5204 0.8728
Volume 62.8 Å³ per formula unit, formation energy −1265 kJ/mol

---

### ZnAs2S4O8F12
Space group P2_1/c (No. 14), 108 atoms in the conventional cell
Cell: a = 8.452 Å, b = 13.464 Å, c = 14.540 Å, β = 99.94 °
Zn ×4 at 0.7757 0.1833 0.2603
As ×4 at 0.9630 0.3537 0.1097
As ×4 at 0.5900 0.3857 0.3706
S ×4 at 0.6222 0.0177 0.3975
S ×4 at 0.9028 0.0263 0.0973
S ×4 at 0.1657 0.1702 0.3442
S ×4 at 0.4125 0.1971 0.1091
O ×4 at 0.7203 0.0636 0.3372
O ×4 at 0.4780 0.0679 0.4080
O ×4 at 0.8470 0.0760 0.1737
O ×4 at 0.8637 0.9237 0.0850
O ×4 at 0.9972 0.1904 0.3446
O ×4 at 0.2065 0.1397 0.2574
O ×4 at 0.5462 0.1825 0.1845
O ×4 at 0.4040 0.2898 0.0615
F ×4 at 0.8405 0.2987 0.1852
F ×4 at 0.0777 0.4064 0.0370
F ×4 at 0.7936 0.3589 0.0260
F ×4 at 0.0031 0.2367 0.0737
F ×4 at 0.1236 0.3453 0.1990
F ×4 at 0.9156 0.4672 0.1511
F ×4 at 0.7131 0.2826 0.3537
F ×4 at 0.4737 0.4847 0.3888
F ×4 at 0.5529 0.4034 0.2520
F ×4 at 0.7575 0.4598 0.3801
F ×4 at 0.6357 0.3626 0.4888
F ×4 at 0.4310 0.3059 0.3617
Volume 407.5 Å³ per formula unit, formation energy −4786 kJ/mol

---

### Zr5N5O2
Space group Cm (No. 8), 48 atoms in the conventional cell
Cell: a = 10.442 Å, b = 3.087 Å, c = 18.272 Å, β = 105.94 °
Zr ×2 at 0.8003 0.5000 0.8450
Zr ×2 at 0.6080 0.5000 0.4585
Zr ×2 at 0.7021 0.0000 0.6540
Zr ×2 at 0.5098 0.5000 0.2467
Zr ×2 at 0.3933 0.5000 0.0397
Zr ×2 at 0.6162 0.5000 0.9597
Zr ×2 at 0.5006 0.5000 0.7486
Zr ×2 at 0.3011 0.0000 0.3494
Zr ×2 at 0.3837 0.5000 0.5372
Zr ×2 at 0.1935 0.5000 0.1481
N ×2 at 0.5011 0.0000 0.9969
N ×2 at 0.8444 0.5000 0.7215
N ×2 at 0.7593 0.5000 0.5717
N ×2 at 0.5482 0.5000 0.1426
N ×2 at 0.7364 0.0000 0.9232
N ×2 at 0.6577 0.0000 0.7744
N ×2 at 0.4898 0.0000 0.4936
N ×2 at 0.2652 0.0000 0.0725
N ×2 at 0.2325 0.5000 0.4252
N ×2 at 0.1613 0.5000 0.2769
O ×2 at 0.4526 0.5000 0.3528
O ×2 at 0.5439 0.5000 0.6412
O ×2 at 0.3462 0.0000 0.2244
O ×2 at 0.4555 0.5000 0.8544
Volume 141.6 Å³ per formula unit, formation energy −2543 kJ/mol

---

### Zr6RuTe2
Space group P-62m (No. 189), 9 atoms in the conventional cell
Cell: a = 7.796 Å, c = 3.623 Å
Zr ×3 at 0.2482 0.0000 0.5000
Zr ×3 at 0.5943 0.0000 0.0000
+++
Back to the text.

It turns out silent strength was my role. Which mainly meant bracing myself as Elaina leaned on me and looking her in the eyes calmly and compassionately as she did all the work. Just shut up and stand there? Turns out, I can do that.